Rebirth – City Cultivation

Chapter 606

Yanjing Wangs!

This is a very long memory for Chen fan.

Chen Fan's impression on Yanjing and even one of the top families in China is not good.

In his last life, his mother Wang Xiaoyun was born in the Wang family, but his marriage to his father was hindered by the Wang family. When Chen Fan was brought by his parents to the gate of the Wang family as a child, he saw the cold eyes of his uncles, aunts and grandmothers, and the sarcasm of his cousins and cousins. Even after two generations, he never forgot.

Especially when Wang Xiaoyun died and Jinxiu declined.

The Wang family even looked on coldly and did not lend a helping hand.

Watching the decline of Jinxiu, when Chen Fan's mother was buried, none of the senior people in Yanjing had ever come. The last one was Chen Fan's cousin, the third generation of Wang family.

"It has been four or five years since I was born again. It is impossible for the Wang family to say that they don't know. However, it is only today that the United States is forced to retreat and climb to the top of the world when we are in weijiahai that the Wangs suddenly send someone to come. The implication behind this is intriguing! "

Chen Fan showed a sneer at the corner of his mouth.

He doesn't have to guess, he can know Wang's abacus.

No matter how strong Chen Fan was, he was not in the eyes of the superior Wang family. He thinks that he is just a warrior, a maniac and a wild man. He can only be a hero for a while. Sooner or later, he will provoke a big country and destroy himself.

But now, even the United States can't hold Chen Fan down.

The name of Chen Liuguo is even more powerful in the world, equal to the British Prime Minister and the Russian emperor. At this time, the Wangs can no longer ignore Chen Fan's power, they must treasure it, and even make friends to take advantage of it.

"Xiaofan, your grandfather sent us to Yanjing for the Spring Festival. What do you think? Of course, if you don't want to go, I'll turn them down and say that you've just come back from England and need to rest for a while. I'll talk about it later. "

Wang Xiaoyun is understanding.

Although she said so, chen fan can still catch a trace of expectation from Wang Xiaoyun's eyes, and can't help sighing in her heart.

No matter how the Wang family treated Wang Xiaoyun in the last life, it was her parents, her brothers and sisters. Wang Xiaoyun has lived in that family for more than 20 years. He is connected by blood. How can he be easily cut off?

In the past, Wang Xiaoyun didn't want to go, because he didn't want Chen Kexing and Chen fan to be treated coldly by the Wang family.

But now, the Chen family has the beiqiong group, and Chen fan, the God, ranks first and sixth in the world. Naturally, Wang Xiaoyun wants to take them to Yanjing to show off their evil spirit in front of their brothers and sisters.

"Just make up for my mother's regret! After all, I couldn't let her go to the gate of the king's family. " Chen Fan sighed in his heart and then said firmly:

"go, why don't you go?"

"Mom and Dad, we haven't been to Yanjing for more than ten years. This time we should make up for it." Chen Fandao.


Wang Xiaoyun's eyes are bright.

After Chen Fan nodded to confirm, she was even more happy with a smile on her face. She directly hugged Chen Fan in her arms and gave him a hard kiss, which made Chen Fan embarrassed. Wang Xiaoyun is also eloquent. What's the matter with my dear son? Do you have any opinions?

"Xiao Qiong, please come with me and meet the old man."

Chen fan reaches out his hand and holds Fang Qiong's slender hand.

Fang Qiong, who is usually very generous, lowers her head shyly. When Chen Fan takes her to Yanjing, she basically meets her parents and decides the wedding, so it's almost time for a wedding banquet. Chen fan has an idea in his heart, but it's not time to say it.

"Of course, all of us have to go, including your sister Ann. The air pressure has been in my heart for more than ten years, and it can finally come out."

Wang Xiaoyun waves his small fist in high spirits, not like an adult in his forties.

Chen Fan caters with a smile and squints his eyes.

"Old man Wang Zhongguo, Uncle Wang Keqin, and cousin Wang Cheng... I don't know if they look like the last generation. Don't let me down."

Soon Chen Fan met the Wang family.

A middle-aged man in his fifties, smiling and meticulously dressed.

Uncle Zhong.

Chen Fan's grandfather Wang's secretary, who has been with him for decades, is almost the spokesman of the old man. His weight in the Wang family is no less than Chen Fan's uncles, and he is also a very important figure in Yanjing.

"Xiaofan is so big in the twinkling of an eye. Xiaoyun, when you brought Xiaofan to Yanjing, he was only five or six years old. Who knows, in a twinkling of an eye, he has become a big man. "

Uncle Zhong sighed.

Although he said so, uncle Zhong's attitude was very low and polite.

Such as him, how can he not know Chen Fan's current status? Whether Chen Liuguo is joking or flattering, chen fan is really a big shot now. Looking around the world, there are only a few.The United States is even willing to use the power of one country to win over Chen fan, which shows the weight of Chen fan.

"You're welcome, uncle Zhong."

Chen Fan's face is wearing a smile, not far, not near. "The old man sent uncle Zhong this time. Don't you know what to say?"

"It's mainly Xiaoyun and your family. They haven't been to Yanjing for a long time. The old man and the old lady miss you very much. Your uncles and aunts all shout that they haven't seen Xiaofan for a long time. They are eager to see you."

Uncle Zhong said with a smile, friendly.

But Chen Fan showed a sneer at the corner of his mouth.

How can chen fan not be clear about the character of the Wang family? It's a real rich family, cold-blooded and merciless. If Chen Fan's family is as ordinary as they were in the previous life, I'm afraid the Wang family will not even pinch him. Now when Chen fan gets up, he can only say what he really misses. He owes uncle Zhong what he can say.

But Wang Xiaoyun was excited. He rarely met his family. He took uncle Zhong's hand and asked questions about Chen Fan's grandparents' health, the development of his brothers and sisters, and the recent situation of his nephews and nieces.

From the mouth of Uncle Zhong, chen fan gradually has a clear outline of the current Wang family.

Although the Wang family is still the top elite in Yanjing, it has gradually begun to decline since the old man retired. Now the Wang family is mainly supported by Chen Fan's uncles.

My uncle Wang Keqin developed best, but he became a deputy in Yanjing. The other uncles are mostly in the middle class, which is too shabby compared with the top Wangs.

In the third generation.

Wang Cheng, chen fan's cousin, has a strong momentum of development and is now regarded as the leader of the young generation in Yanjing. At a young age, he led several major international trade projects, and his character, ability and skill were appreciated by the older generation of Yanjing.

"King City?"

Chen fan is holding tea in his hand, and his eyes are smiling.

In the last life, at about the same time, chen fan's mother Wang Xiaoyun passed away. The Wang family only sent Wang Cheng to come. At that time, the people around Wang Cheng were all the important figures in Jincheng and Zhonghai, which Chen Fan could only look up to.

But this life.

Chen Fan's contacts are not the heads of state of great powers, or the presence of American generals. In his eyes, there is no such trifle as King City.

"Compared with Xiao Fan, Wang Cheng is nothing. "

zhongshulian was busy.

Wang Cheng may be a very outstanding figure of the younger generation. He is highly respected by the younger generation in Yanjing and has a strong appeal. Even compared with Lin's breaking the army, Wang Cheng is not inferior or even better than half a chip.

Next comes numbers from a calculation. The article continues afterwards.
Relaxed crystal structures (computed, from a machine-learned potential, ±3 kJ/mol per atom)

### SrLa4Cr4TiO15
Space group P1 (No. 1), 100 atoms in the conventional cell
Cell: a = 5.472 Å, b = 5.505 Å, c = 38.708 Å, α = 90.03 °, β = 90.15 °, γ = 90.10 °
Sr: neighbours 12 O at 2.48–3.14 Å
La: neighbours 12 O at 2.40–3.23 Å
Ti: neighbours 6 O at 1.90–2.00 Å
Cr: neighbours 6 O at 1.94–2.00 Å
O: neighbours 0 to 1 Ti at 1.90–2.00 Å, 1 to 2 Cr at 1.94–2.00 Å, 0 to 2 Sr at 2.48–3.14 Å, 2 to 4 La at 2.40–3.23 Å
Volume 291.5 Å³ per formula unit, formation energy -7790 kJ/mol

### LaCrTaO6
Space group P1 (No. 1), 9 atoms in the conventional cell
Cell: a = 5.403 Å, b = 5.413 Å, c = 5.417 Å, α = 119.45 °, β = 119.34 °, γ = 90.94 °
La ×1 at 0.2373 0.7369 0.9823
Ta ×1 at 0.9812 0.9817 0.4717
Cr ×1 at 0.4816 0.4813 0.4714
O ×1 at 0.2689 0.7676 0.4746
O ×1 at 0.7818 0.7115 0.5141
O ×1 at 0.2209 0.2912 0.5098
O ×1 at 0.2530 0.2480 0.0088
O ×1 at 0.7318 0.7372 0.9811
O ×1 at 0.7016 0.2031 0.4844
Volume 113.1 Å³ per formula unit, formation energy -2502 kJ/mol
-- end --

But in front of Chen fan, he is too far away.

Wang Zhongguo, chen fan's grandfather, is inferior to Chen fan.

Next comes numbers from a calculation. The piece continues afterwards.
## Relaxed crystal structures (calculated, machine-learned potential, ±5 kJ/mol per atom)

### KHfCPO7
Space group P1 (No. 1), 22 atoms in the conventional cell
Cell: a = 5.235 Å, b = 6.478 Å, c = 9.492 Å, α = 87.28 °, β = 80.63 °, γ = 87.17 °
K ×1 at 0.0375 0.6236 0.8850
K ×1 at 0.8755 0.1240 0.1538
Hf ×1 at 0.7504 0.2290 0.6637
Hf ×1 at 0.2922 0.7322 0.3414
P ×1 at 0.7280 0.7402 0.5644
P ×1 at 0.3214 0.2242 0.4371
C ×1 at 0.4958 0.2612 0.9163
C ×1 at 0.4464 0.7325 0.0722
O ×1 at 0.5189 0.7224 0.9434
O ×1 at 0.7542 0.2308 0.8845
O ×1 at 0.3902 0.2896 0.8001
O ×1 at 0.7114 0.9154 0.6671
O ×1 at 0.8220 0.5423 0.6374
O ×1 at 0.1211 0.1740 0.5680
O ×1 at 0.4645 0.7101 0.5201
O ×1 at 0.5834 0.2523 0.4841
O ×1 at 0.9174 0.7943 0.4275
O ×1 at 0.3493 0.0482 0.3339
O ×1 at 0.2389 0.4222 0.3601
O ×1 at 0.6021 0.7116 0.1695
O ×1 at 0.2006 0.7636 0.1315
O ×1 at 0.3787 0.2606 0.0389
Volume 158.5 Å³ per formula unit, formation energy -2804 kJ/mol

### CsMg14Ce
Space group P-6m2 (No. 187), 16 atoms in the conventional cell
Cell: a = 6.790 Å, c = 10.597 Å
Cs ×1 at 0.6667 0.3333 0.5000
Ce ×1 at 0.6667 0.3333 0.0000
Mg ×3 at 0.6752 0.8376 0.0000
Mg ×3 at 0.6766 0.8383 0.5000
Mg ×6 at 0.8427 0.1573 0.2392
Mg ×2 at 0.3333 0.6667 0.2484
Volume 423.1 Å³ per formula unit, formation energy 224 kJ/mol

* * *

Lowest-energy products of mixtures of solids, 0 K (calculated)

WBr6 + Os: no products of lower energy found

SmF3 + Fe: no products of lower energy found


UCl6 + 6 K = U + 6 KCl   −1529 ± 20 kJ/mol
H2O + Os: no products of lower energy found
Tb2S3 + RuS2: no products of lower energy found


AsBr3 + AcBr3: no products of lower energy found
ZnF2 + CF4: no products of lower energy found
ScCl3 + AsCl5: no products of lower energy found
KI + CrI3: no products of lower energy found
EuF2 + La: no products of lower energy found
Tl2S + SiS2 ⟶ Tl2SiS3   -55 ± 13 kJ/mol
SnBr2 + ThBr4: no products of lower energy found
2 ZrI4 + 2 Th ⟶ Zr + 2 ThI3 + ZrI2   -358 ± 20 kJ/mol
GeI2 + Fe ⟶ Ge + FeI2   -25 ± 8 kJ/mol
SmBr3 + Tc: no products of lower energy found


3 TiO2 + 4 Pr -> 3 Ti + 2 Pr2O3   −7.77 ± 0.3 eV
Na2S + Rb -> Na + RbNaS   −0.01 ± 0.14 eV
La2Te3 + Rb2Te: no products of lower energy found


5 NiS + 11 GeS -> Ni5Ge3 + 8 GeS2
Formation energies (kJ/mol): NiS −91.84; GeS −58.95; Ni5Ge3 −276.94; GeS2 −127.57.
ΔE = 1×(−276.94) + 8×(−127.57) − 5×(−91.84) − 11×(−58.95) ≈ −190 ± 70 kJ/mol

Sm2O3 + Ga: no products of lower energy found


MoO3 + Ac2O3: no products of lower energy found
LuCl3 + YbCl3: no products of lower energy found
FeCl3 + La → Fe + LaCl3   -666 ± 10 kJ/mol

Wang Xiaoyun listened, smiling, which mother, do not want to listen to others, praise their children?

Uncle Zhong said another word for a while, and finally decided the time to go to Yanjing before he got up to leave. Before he left, he said with a little hesitation:

"Xiaoyun and Xiaofan, the matter of inviting you to Yanjing was decided by the old man alone. He hasn't told the rest of the Wang family for the time being. If you arrive, you can come to me directly if you encounter any difficulties."

"Don't worry, uncle Zhong. It's OK."

Wang Xiaoyun didn't care.

Now chen fan has a bad reputation, but she doesn't believe it. There are still people in the Wang family who dare to embarrass them. The old man who lives on arsenic is impatient.

Chen Fan's eyes narrowed slightly.

Never underestimate the lower limit of some people, because jealousy and hatred can sometimes deceive reason. And the Wang family suddenly invited, who knows Wang Zhongguo that old fox, what medicine does gourd sell?

However, chen fan is not prepared to tell Wang Xiaoyun about these words. Anyway, he is now stepping into the peak of Shenhai, which is only half a step away from nature, and there are few things to worry about. Who dares to say no to the Wang family?


as the Spring Festival in 2012 is approaching.

So Chen Fan was in Jincheng. After a few days with him, he was ready to get up and go to Yanjing. This time, he was accompanied by Wang Xiaoyun, Chen Kexing, Anya and Fang Qiong.

As for Xue Daisha, a Xiu and others, chen fan stayed to guard Europe and China seas.

Anyway, with his personal protection, no one can hurt his parents in front of him.

"Xiao Fan, your grandfather is not a fuel-efficient lamp, he is a man with far-reaching wisdom and a sea of strategies, otherwise he will not be able to build such a big Wang family. Yanjing is the capital of China with complicated relations. When you go to Yanjing, you should be more careful and think twice about everything. "

Before leaving, while playing chess with Chen fan, Chen Huaian advised.

"Don't worry, grandfather. They have all kinds of strategies and means. Can they resist my sword?"

Chen Fan gave a faint smile.

Today, even the United States has nothing to do with Chen fan. It's rare for him to live on the earth.

"Yes, yes, it's my grandfather. The powerful Meidi has to give way in front of my grandson. What's a mere Wang family? Even the dragon pond and tiger cave can't trap you, the ancient Tyrannosaurus Rex! "Chen Huai comforts Xu and laughs.


January 15, 2012.

Chen fan and his family set out for Yanjing.

This is his first visit to the center of China.

PS: the author stayed up late last night and wrote two chapters. He had to leave at dawn. Last year's meeting, I don't know if he could last until the night when he was coding^_ ^。 By the way, I recommend a friend's novel, the strongest pit force system, written by an old driver, super dirty. O(∩_ ∩) O (to be continued. ) , the fastest update of the webnovel!